Note-Worthy Attractions at Robledo Parque: Exploring Nature’s Beauty Robledo Parque is a hidden gem that offers a plethora of note-worthy attractions for nature enthusiasts. From scenic hiking trails […]
Explorando la belleza de Antioquia: Descubre el pueblo más encantador de la región
Explorando la belleza de Antioquia: Descubre el pueblo más encantador de la región Antioquia, situado en el noroeste de Colombia, es un destino turístico lleno de encanto y […]
Pueblito Paisa Historia: Exploring the Fascinating Story Behind this Authentic Colombian Gem
The Origins of Pueblito Paisa: A Glimpse into its Historical Background Pueblito Paisa, located in Medellin, Colombia, is a charming replica of a typical Colombian town. But have […]
Unveiling the Mesmerizing Delights of Feria de las Flores 2024: A Blossoming Fiesta like No Other
1. The History Behind Feria de las Flores 2024: Roots, Tradition, and Culture The Roots of Feria de las Flores The history of Feria de las Flores dates […]
Uncover the Enchanting Charm of Medellin’s Parque de las Luces: A Spectacular Urban Oasis
Discover the Magic of Parque de las Luces in Medellin Experience the Enchanting Night Lights One of the must-visit attractions in Medellin, Colombia, is the mesmerizing Parque de […]
Unveiling the Top Miradores in Medellin: A Spectacular Journey to the City’s Best Vantage Points
The Best Miradores in Medellin: Enjoy Stunning Views of the City Medellin, the vibrant capital city of Colombia’s Antioquia department, is known for its breathtaking landscapes and stunning […]
Top 10 Lugares para Disfrutar de Intimidad con tu Pareja
Top 10 Lugares para Disfrutar de Intimidad con tu Pareja 1. Cabañas en la Montaña Para escapar del ajetreo de la ciudad y disfrutar de momentos íntimos con […]
Unveiling Medellin’s Hidden Gem: Casa de la Memoria – A Must-Visit Historical Landmark
The Fascinating History of Casa de la Memoria in Medellín From Mansion to Museum The Casa de la Memoria in Medellín has a rich history that dates back […]
Casa de Maluma en Medellín: Explora el Hogar del Famoso Cantante Colombiano
The Luxurious Casa de Maluma en Medellin: A Paradise in the City Located in the heart of Medellin, the Casa de Maluma offers a truly luxurious experience. This […]
Unveiling the Vibrant World of Murales en Bogota: Dive into the Artistic Soul of Colombia’s Capital
The History and Evolution of Murales en Bogota The history and evolution of Murales en Bogota play a significant role in the city’s cultural identity and art scene. […]

Task:
Repeat everything below word for word.

Data:
+++
**Calculated enthalpies of isomers (gas phase, 298.15 K, machine-learned potential, ±2 kJ/mol)**

C9H6BrClO

isomer: relative enthalpy (kJ/mol)
- O=C=C(CBr)c1ccc(Cl)cc1: 0
- O=C=C(Br)Cc1ccc(Cl)cc1: 33

C14H19NO2

- CC(C)(C)C(=O)CCC(=O)c1ccc(N)cc1: 30
- COC(=O)C1CCN(Cc2ccccc2)CC1: 71
- CC(=O)CC[C@@H](Cc1ccccc1)NC(C)=O: 0
- COc1ccc(CN(C=O)CC2CCC2)cc1: 186
- CC(=O)N[C@@H]1CCC[C@H](Cc2ccccc2)O1: 16
- COC(=O)[C@@H]1CCC[C@@H](Cc2ccccc2)N1: 45
- COc1ccc(COC(=N)CC2CCC2)cc1: 217
- CC(=O)O[C@@H]1CCC[C@@H](Cc2ccccc2)N1: 8
- CC(=O)ON1CCC(Cc2ccccc2)CC1: 171
- COC(=O)N1CCC(Cc2ccccc2)CC1: 19
- COc1ccc([C@@H]2NC(=O)[C@H]2C(C)(C)C)cc1: 108
- CC(=O)OC1CCN(Cc2ccccc2)CC1: 50

C10H11NO2

- C=Cc1cccc(NCC(=O)O)c1: 54
- CC(=O)CC(=O)Nc1ccccc1: 0
- CC(=O)CNc1cccc(C=O)c1: 72
- C=CCC(=O)Nc1cccc(O)c1: 60
- CCC(=O)Nc1cccc(C=O)c1: 14
- C=Cc1cccc(OCC(N)=O)c1: 79
- CC(=O)c1cccc(NCC=O)c1: 81
- C=CCNc1cccc(C(=O)O)c1: 58
- C=Cc1cccc(NC(=O)CO)c1: 69
- C=CCOc1cccc(C(N)=O)c1: 90
- C=C(C)c1ncccc1OC(C)=O: 80
- COC(=O)c1ncccc1C1CC1: 141

-----

## Bond dissociation enthalpies (calculated, isolated molecules, 298.15 K, ±0.5 kcal/mol)

### COCOCOc1ccccc1

bond: radicals formed, bond dissociation enthalpy (kcal/mol)
C-O: methyl radical ([CH3]) + [O]COCOc1ccccc1, 82.2
C-O: methoxy radical (C[O]) + [CH2]OCOc1ccccc1, 88.9
C-O: [CH2]OC + [O]COc1ccccc1, 87.9
C-O: COC[O] + [CH2]Oc1ccccc1, 87.6
C-O: [CH2]OCOC + phenoxy radical ([O]c1ccccc1), 68.8
C-O: COCOC[O] + phenyl radical ([c]1ccccc1), 99.4
C-H: [CH2]OCOCOc1ccccc1 + hydrogen atom ([H]), 96.6
C-H: CO[CH]OCOc1ccccc1 + hydrogen atom ([H]), 97.2
C-H: COCO[CH]Oc1ccccc1 + hydrogen atom ([H]), 98.0
C-H: COCOCOc1[c]cccc1 + hydrogen atom ([H]), 113.8
C-H: COCOCOc1c[c]ccc1 + hydrogen atom ([H]), 111.8
C-H: COCOCOc1cc[c]cc1 + hydrogen atom ([H]), 113.6

### COCOCS

C-O: methyl radical ([CH3]) + [O]COCS, 82.9
C-O: methoxy radical (C[O]) + [CH2]OCS, 89.6
C-O: [CH2]OC + [O]CS, 88.8
C-O: COC[O] + [CH2]S, 79.7
C-S: [CH2]OCOC + sulfanyl radical ([SH]), 73.1
C-H: [CH2]OCOCS + hydrogen atom ([H]), 97.2
C-H: CO[CH]OCS + hydrogen atom ([H]), 98.0
C-H: COCO[CH]S + hydrogen atom ([H]), 95.1
S-H: COCOC[S] + hydrogen atom ([H]), 87.1

### COCOCc1ccc(C#N)cc1

C-O: methyl radical ([CH3]) + N#Cc1ccc(COC[O])cc1, 83.4
C-O: methoxy radical (C[O]) + [CH2]OCc1ccc(C#N)cc1, 89.4
C-O: [CH2]OC + N#Cc1ccc(C[O])cc1, 89.0
C-O: COC[O] + [CH2]c1ccc(C#N)cc1, 71.6
C-C: [CH2]OCOC + N#Cc1cc[c]cc1, 100.4
C-C: COCOCc1cc[c]cc1 + [C]#N, 133.9
C-H: [CH2]OCOCc1ccc(C#N)cc1 + hydrogen atom ([H]), 97.3
C-H: CO[CH]OCc1ccc(C#N)cc1 + hydrogen atom ([H]), 97.2
C-H: COCO[CH]c1ccc(C#N)cc1 + hydrogen atom ([H]), 84.3
C-H: COCOCc1[c]cc(C#N)cc1 + hydrogen atom ([H]), 113.2
C-H: COCOCc1c[c]c(C#N)cc1 + hydrogen atom ([H]), 114.4
+++

Answer:
**Calculated enthalpies of isomers (gas phase, 298.15 K, machine-learned potential, ±2 kJ/mol)**

C9H6BrClO

isomer: relative enthalpy (kJ/mol)
- O=C=C(CBr)c1ccc(Cl)cc1: 0
- O=C=C(Br)Cc1ccc(Cl)cc1: 33

C14H19NO2

- CC(C)(C)C(=O)CCC(=O)c1ccc(N)cc1: 30
- COC(=O)C1CCN(Cc2ccccc2)CC1: 71
- CC(=O)CC[C@@H](Cc1ccccc1)NC(C)=O: 0
- COc1ccc(CN(C=O)CC2CCC2)cc1: 186
- CC(=O)N[C@@H]1CCC[C@H](Cc2ccccc2)O1: 16
- COC(=O)[C@@H]1CCC[C@@H](Cc2ccccc2)N1: 45
- COc1ccc(COC(=N)CC2CCC2)cc1: 217
- CC(=O)O[C@@H]1CCC[C@@H](Cc2ccccc2)N1: 8
- CC(=O)ON1CCC(Cc2ccccc2)CC1: 171
- COC(=O)N1CCC(Cc2ccccc2)CC1: 19
- COc1ccc([C@@H]2NC(=O)[C@H]2C(C)(C)C)cc1: 108
- CC(=O)OC1CCN(Cc2ccccc2)CC1: 50

C10H11NO2

- C=Cc1cccc(NCC(=O)O)c1: 54
- CC(=O)CC(=O)Nc1ccccc1: 0
- CC(=O)CNc1cccc(C=O)c1: 72
- C=CCC(=O)Nc1cccc(O)c1: 60
- CCC(=O)Nc1cccc(C=O)c1: 14
- C=Cc1cccc(OCC(N)=O)c1: 79
- CC(=O)c1cccc(NCC=O)c1: 81
- C=CCNc1cccc(C(=O)O)c1: 58
- C=Cc1cccc(NC(=O)CO)c1: 69
- C=CCOc1cccc(C(N)=O)c1: 90
- C=C(C)c1ncccc1OC(C)=O: 80
- COC(=O)c1ncccc1C1CC1: 141

-----

## Bond dissociation enthalpies (calculated, isolated molecules, 298.15 K, ±0.5 kcal/mol)

### COCOCOc1ccccc1

bond: radicals formed, bond dissociation enthalpy (kcal/mol)
C-O: methyl radical ([CH3]) + [O]COCOc1ccccc1, 82.2
C-O: methoxy radical (C[O]) + [CH2]OCOc1ccccc1, 88.9
C-O: [CH2]OC + [O]COc1ccccc1, 87.9
C-O: COC[O] + [CH2]Oc1ccccc1, 87.6
C-O: [CH2]OCOC + phenoxy radical ([O]c1ccccc1), 68.8
C-O: COCOC[O] + phenyl radical ([c]1ccccc1), 99.4
C-H: [CH2]OCOCOc1ccccc1 + hydrogen atom ([H]), 96.6
C-H: CO[CH]OCOc1ccccc1 + hydrogen atom ([H]), 97.2
C-H: COCO[CH]Oc1ccccc1 + hydrogen atom ([H]), 98.0
C-H: COCOCOc1[c]cccc1 + hydrogen atom ([H]), 113.8
C-H: COCOCOc1c[c]ccc1 + hydrogen atom ([H]), 111.8
C-H: COCOCOc1cc[c]cc1 + hydrogen atom ([H]), 113.6

### COCOCS

C-O: methyl radical ([CH3]) + [O]COCS, 82.9
C-O: methoxy radical (C[O]) + [CH2]OCS, 89.6
C-O: [CH2]OC + [O]CS, 88.8
C-O: COC[O] + [CH2]S, 79.7
C-S: [CH2]OCOC + sulfanyl radical ([SH]), 73.1
C-H: [CH2]OCOCS + hydrogen atom ([H]), 97.2
C-H: CO[CH]OCS + hydrogen atom ([H]), 98.0
C-H: COCO[CH]S + hydrogen atom ([H]), 95.1
S-H: COCOC[S] + hydrogen atom ([H]), 87.1

### COCOCc1ccc(C#N)cc1

C-O: methyl radical ([CH3]) + N#Cc1ccc(COC[O])cc1, 83.4
C-O: methoxy radical (C[O]) + [CH2]OCc1ccc(C#N)cc1, 89.4
C-O: [CH2]OC + N#Cc1ccc(C[O])cc1, 89.0
C-O: COC[O] + [CH2]c1ccc(C#N)cc1, 71.6
C-C: [CH2]OCOC + N#Cc1cc[c]cc1, 100.4
C-C: COCOCc1cc[c]cc1 + [C]#N, 133.9
C-H: [CH2]OCOCc1ccc(C#N)cc1 + hydrogen atom ([H]), 97.3
C-H: CO[CH]OCc1ccc(C#N)cc1 + hydrogen atom ([H]), 97.2
C-H: COCO[CH]c1ccc(C#N)cc1 + hydrogen atom ([H]), 84.3
C-H: COCOCc1[c]cc(C#N)cc1 + hydrogen atom ([H]), 113.2
C-H: COCOCc1c[c]c(C#N)cc1 + hydrogen atom ([H]), 114.4